JuliaGraphs Logo The JuliaGraphs Ecosystem: build fast -- don’t break things

James Fairbanks (GTRI, @fairbanksjp, jpfairbanks.com) and Seth Bromberger, (LLNL, bromberger.com)

London Bridges

JuliaGraphs: An ecosystem for all graph theory

  • Core Data structures for implementing algorithms
  • Network Science and Network Analytics and Operations Research
  • I/O for standard formats GraphIO.jl
  • Visualization GraphPlot.jl

Scope of JuliaGraphs

What follows is numbers from a calculation that someone left in the article.
Mixtures of solids and their lowest-energy products at 0 K (computed)

Gd2O3 + SrO: no products of lower energy found

GeBr4 + CoBr2: no products of lower energy found

ZnCl2 + CCl4: no products of lower energy found

YF3 + Ce: no products of lower energy found

La2S3 + Sn: no products of lower energy found

RuF4 + MgF2: no products of lower energy found

CaCl2 + Ru: no products of lower energy found

ZnO + Be → Zn + BeO
Formation energies (kJ/mol): ZnO -352.33; Be 0.00; Zn 0.00; BeO -610.76.
ΔE = 1×(0.00) + 1×(-610.76) − 1×(-352.33) − 1×(0.00) ≈ -258 ± 6 kJ/mol

Relaxed crystal structures (±0.05 eV per atom)

### GdPd3
Space group Pm-3m (No. 221), 4 atoms in the conventional cell
Cell: a = 4.077 Å
Gd ×1 at 0.0000 0.0000 0.0000
Pd ×3 at 0.0000 0.5000 0.5000
Volume 67.8 Å³ per formula unit, formation energy -3.58 eV per formula unit

---

### LiV4O5F7
Space group P1 (No. 1), 17 atoms in the conventional cell
Cell: a = 4.964 Å, b = 5.213 Å, c = 8.775 Å, α = 73.24 °, β = 89.78 °, γ = 63.47 °
Li ×1 at 0.3228 0.3780 0.0936
V ×1 at 0.0005 0.0013 0.9921
V ×1 at 0.4773 0.9795 0.5075
V ×1 at 0.2363 0.4621 0.7439
V ×1 at 0.7934 0.4895 0.2534
O ×1 at 0.1615 0.2570 0.3163
O ×1 at 0.1713 0.2455 0.9416
O ×1 at 0.2574 0.2596 0.6287
O ×1 at 0.3225 0.7615 0.5747
O ×1 at 0.8467 0.7577 0.0774
F ×1 at 0.2452 0.7311 0.8771
F ×1 at 0.3428 0.7287 0.1755
F ×1 at 0.6592 0.2614 0.4263
F ×1 at 0.6731 0.2548 0.8163
F ×1 at 0.7424 0.2607 0.1231
F ×1 at 0.7350 0.7614 0.3740
F ×1 at 0.8140 0.7615 0.6824
Volume 192.4 Å³ per formula unit, formation energy -47.40 eV per formula unit

---

### Ni2Al
Space group P-3m1 (No. 164), 6 atoms in the conventional cell
Cell: a = 4.000 Å, c = 4.937 Å
Al ×2 at 0.3333 0.6667 0.1916
Ni ×2 at 0.3333 0.6667 0.6870
Ni ×1 at 0.0000 0.0000 0.5000
Ni ×1 at 0.0000 0.0000 0.0000
Volume 34.2 Å³ per formula unit, formation energy -1.50 eV per formula unit

* * *

# Crystal structures (computed, ±3 kJ/mol per atom)

Sr2Ti6N2O11
Space group Cm (No. 8), 42 atoms in the conventional cell
Cell: a = 14.758 Å, b = 3.847 Å, c = 9.171 Å, β = 98.94 °
Sr ×2 at 0.9578 0.5000 0.2195; neighbours 10 O at 2.55–3.21 Å, 1 N at 3.10 Å
Sr ×2 at 0.5502 0.0000 0.7591; neighbours 10 O at 2.59–3.32 Å, 1 N at 3.24 Å
Ti ×2 at 0.8824 0.0000 0.9018; neighbours 4 O at 1.86–2.13 Å, 2 N at 1.95 Å
Ti ×2 at 0.8302 0.0000 0.5622; neighbours 4 O at 1.85–2.29 Å, 2 N at 2.00 Å
Ti ×2 at 0.7675 0.0000 0.2353; neighbours 6 O at 1.75–2.15 Å
Ti ×2 at 0.7468 0.5000 0.7684; neighbours 2 N at 1.88–2.00 Å, 4 O at 1.93–2.23 Å
Ti ×2 at 0.6656 0.5000 0.4460; neighbours 5 O at 1.78–2.36 Å, 1 N at 2.09 Å
Ti ×2 at 0.6232 0.5000 0.0880; neighbours 6 O at 1.83–2.12 Å
N ×2 at 0.8603 0.5000 0.8947; neighbours 3 Ti at 1.88–1.95 Å, 2 Sr at 3.10–3.24 Å
N ×2 at 0.7953 0.5000 0.5765; neighbours 4 Ti at 2.00–2.09 Å
O ×2 at 0.9320 0.0000 0.7123; neighbours 2 Ti at 1.87–1.99 Å, 2 Sr at 2.59 Å
O ×2 at 0.8752 0.0000 0.3850; neighbours 2 Ti at 1.85–1.93 Å, 2 Sr at 2.84 Å
O ×2 at 0.8385 0.0000 0.0987; neighbours 2 Ti at 1.75–2.01 Å, 2 Sr at 2.72 Å
O ×2 at 0.7427 0.5000 0.2385; neighbours 4 Ti at 1.96–2.36 Å, 1 Sr at 3.21 Å
O ×2 at 0.7534 0.0000 0.7612; neighbours 4 Ti at 1.93–2.29 Å, 1 Sr at 2.99 Å
O ×2 at 0.6995 0.0000 0.4263; neighbours 4 Ti at 2.00–2.15 Å
O ×2 at 0.6404 0.0000 0.1147; neighbours 3 Ti at 1.95–2.02 Å, 2 Sr at 3.00–3.32 Å
O ×2 at 0.6543 0.5000 0.9030; neighbours 2 Ti at 1.83–1.98 Å, 2 Sr at 2.68 Å
O ×2 at 0.6156 0.5000 0.6101; neighbours 2 Ti at 1.78–2.23 Å, 2 Sr at 2.63 Å
Back to the article.

  • All graph theory from counting paths to spectral graph theory
  • Sequential and Parallel Algorithms up to multi-core
  • Flexible APIs and implementations to support diverse data structures
  • Balance Math and CS perspectives on this shared field

The JuliaGraphs Ecosystem


Interesting Applications in the JuliaGraphs Ecosystem

  • Probabilistic Programming: BayesNets, Mamba.jl, DiffEQBayes

  • Image Processing: ImageQuilting, Image Segmentation

  • Economics: Dolo, BasisMatries, DSGE, CompEcon, StateSpaceRoutines, Augur

  • Biology: Bio.jl

  • Symbolic Math: Treeview, ExprOptimization


Enables multiple implementations:

  1. SimpleGraph: the standard adjacency list you know and love
  2. StaticGraph: allows for better performance if you don't need to modify the graph.
  3. Weighted graphs: weights integrated as a first class concept
  4. Metagraphs: why should edge and vertex metadata be limited to weights?
  5. Evolving graphs: storing the entire history of a graph over time


You can read graphs from DataFrames using GraphDataFrameBridge

julia> using DataFrames
julia> using GraphDataFrameBridge

Pasted in at this point: numbers from a calculation
Relaxed crystal structures (calculated, ±0.05 eV per atom)

### Na2Ti2H2Si2O9
Space group P-1 (No. 2), 34 atoms in the conventional cell
Cell: a = 5.328 Å, b = 7.007 Å, c = 11.424 Å, α = 94.10 °, β = 98.89 °, γ = 90.96 °
Na ×2; neighbours 7 O at 2.26–2.81 Å
Na ×2; neighbours 1 H at 2.37 Å, 7 O at 2.51–2.72 Å
Ti ×2; neighbours 5 O at 1.77–1.94 Å
Ti ×2; neighbours 6 O at 1.80–2.18 Å, 1 Ti at 2.86 Å
Si ×2; neighbours 4 O at 1.60–1.64 Å
Si ×2; neighbours 4 O at 1.59–1.67 Å
H ×2
H ×2; neighbours 1 Na at 2.37 Å
O ×2; neighbours 1 Si at 1.60 Å, 1 Ti at 1.90 Å, 1 Na at 2.57 Å
O ×2; neighbours 1 Si at 1.59 Å, 1 Ti at 1.91 Å, 1 Na at 2.51 Å
O ×2; neighbours 2 Ti at 1.77–1.95 Å, 2 Na at 2.31–2.41 Å
O ×2; neighbours 2 Ti at 1.80–1.98 Å, 2 Na at 2.44–2.53 Å
O ×2; neighbours 1 Si at 1.60 Å, 1 Ti at 1.94 Å, 2 Na at 2.63–2.74 Å
O ×2; neighbours 1 Si at 1.61 Å, 1 Ti at 1.89 Å, 1 Na at 2.52 Å
O ×2; neighbours 1 Si at 1.64 Å, 1 Ti at 1.95 Å, 2 Na at 2.26–2.45 Å
O ×2; neighbours 1 Si at 1.67 Å, 2 Ti at 2.05–2.18 Å, 1 Na at 2.81 Å
O ×2; neighbours 2 Si at 1.63 Å, 2 Na at 2.62–2.72 Å
Volume 210.1 Å³ per formula unit, formation energy -45.12 eV per formula unit

### Na2TiH4Si4O13
Space group P2_1/c (No. 14), 48 atoms in the conventional cell
Cell: a = 8.960 Å, b = 8.673 Å, c = 7.353 Å, β = 113.12 °
Na ×4; neighbours 7 O at 2.27–3.03 Å
Ti ×2; neighbours 6 O at 1.92–1.98 Å
Si ×4; neighbours 4 O at 1.60–1.65 Å
Si ×4; neighbours 4 O at 1.60–1.63 Å
H ×4; neighbours 1 O at 0.97 Å
H ×4; neighbours 1 O at 0.97 Å
O ×4; neighbours 2 Si at 1.63 Å
O ×4; neighbours 1 Si at 1.60 Å, 1 Ti at 1.92 Å, 1 Na at 2.38 Å
O ×4; neighbours 1 Si at 1.61 Å, 1 Ti at 1.98 Å, 2 Na at 2.34–3.03 Å
O ×4; neighbours 2 Si at 1.62–1.64 Å, 1 Na at 2.40 Å
O ×4; neighbours 1 Si at 1.60 Å, 1 Ti at 1.96 Å, 1 Na at 2.35 Å
O ×2; neighbours 2 Si at 1.61 Å
O ×4; neighbours 2 H at 0.97 Å, 2 Na at 2.27–2.51 Å
Volume 262.7 Å³ per formula unit, formation energy -61.83 eV per formula unit

### Na2TiH4Si4O13
Space group P42_12 (No. 90), 48 atoms in the conventional cell
Cell: a = 7.345 Å, c = 10.628 Å
Na ×4; neighbours 6 O at 2.36–2.48 Å
Ti ×2; neighbours 5 O at 1.71–1.95 Å
Si ×8; neighbours 4 O at 1.59–1.63 Å
H ×8; neighbours 1 O at 0.97 Å
O ×8; neighbours 2 Si at 1.62 Å, 1 Na at 2.48 Å
O ×8; neighbours 1 Si at 1.59 Å, 1 Ti at 1.95 Å, 1 Na at 2.36 Å
O ×2; neighbours 1 Ti at 1.71 Å
O ×4; neighbours 2 Si at 1.61 Å
O ×4; neighbours 2 H at 0.97 Å, 2 Na at 2.36 Å
Volume 286.7 Å³ per formula unit, formation energy -61.65 eV per formula unit

Relaxed crystal structure (±0.05 eV/atom)

### Na2ZrH4Si4O13
Space group P2_1/c (No. 14), 48 atoms in the conventional cell
Cell: a = 9.161 Å, b = 8.781 Å, c = 7.532 Å, β = 113.35 °
Na ×4; neighbours 6 O at 2.34–2.50 Å
Zr ×2; neighbours 6 O at 2.06–2.10 Å
Si ×4; neighbours 4 O at 1.60–1.65 Å
Si ×4; neighbours 4 O at 1.60–1.64 Å
H ×4; neighbours 1 O at 0.97 Å
H ×4; neighbours 1 O at 0.97 Å
O ×4; neighbours 1 Si at 1.61 Å, 1 Zr at 2.10 Å, 1 Na at 2.43 Å
O ×4; neighbours 1 Si at 1.60 Å, 1 Zr at 2.06 Å, 1 Na at 2.37 Å
O ×4; neighbours 1 Si at 1.60 Å, 1 Zr at 2.08 Å, 1 Na at 2.38 Å
O ×4; neighbours 2 H at 0.97 Å, 2 Na at 2.34–2.50 Å
O ×4; neighbours 2 Si at 1.64–1.65 Å
O ×4; neighbours 2 Si at 1.62–1.64 Å, 1 Na at 2.42 Å
O ×2; neighbours 2 Si at 1.61 Å
Volume 278.1 Å³ per formula unit, formation energy -2.650 eV/atom


## Numbers of I neighbours of Sn, 42 sites with I alone (computed, machine-learned potential)

neighbours  share
4           19%
6           67%
7           7%

julia> df = DataFrame(Dict(:start => ["a", "b", "a", "d"],
                      :finish => ["b", "c", "e", "e"],
                      :weights => 1:4,
                      :extras => 5:8))

The text is interrupted here by a data listing:
/*
# Crystal structure (computed, from a machine-learned potential, ±0.7 kcal/mol per atom)

AlSe4Cl4
Space group Pca2_1 (No. 29), 72 atoms in the conventional cell
Cell: a = 14.572 Å, b = 10.472 Å, c = 13.269 Å
Al ×4 at 0.6122 0.2674 0.8212
Al ×4 at 0.2335 0.2396 0.0097
Se ×4 at 0.4977 0.2717 0.1327
Se ×4 at 0.1026 0.4639 0.2284
Se ×4 at 0.4584 0.9226 0.8765
Se ×4 at 0.6356 0.3923 0.3571
Se ×4 at 0.0392 0.9442 0.1258
Se ×4 at 0.8491 0.0580 0.7497
Se ×4 at 0.8629 0.3756 0.6119
Se ×4 at 0.9964 0.7116 0.3464
Cl ×4 at 0.5277 0.7581 0.3699
Cl ×4 at 0.7227 0.7868 0.8511
Cl ×4 at 0.7048 0.5820 0.5505
Cl ×4 at 0.8692 0.2106 0.1694
Cl ×4 at 0.9039 0.7637 0.5713
Cl ×4 at 0.8529 0.4653 0.3355
Cl ×4 at 0.1966 0.8404 0.9227
Cl ×4 at 0.1894 0.0888 0.5765
Volume 253.1 Å³ per formula unit, formation energy -188 kcal/mol
*/
The text goes on here.

4×4 DataFrame
 Row  extras  finish  start  weights 
 1    5       b       a      1       
 2    6       c       b      2       
 3    7       e       a      3       
 4    8       e       d      4       

Graphs from DataFrames

Meta Graphs can convert any dataframe into a graph database!

# MetaGraph with `weight` attribute set and
# `:extras` values stored as attributes.
julia> mgw = MetaGraph(df, :start, :finish,
{5, 4} undirected Int64 metagraph with Float64 weights defined by :weight (default weight 1.0)

julia> props(mgw, 1, 2)
Dict Symbol  Any with 2 entries
  :extras  5
  :weight  1

Evolving Graphs

Evolving Graphs @weijianzhang, Evolving Graphs

  1. @matbesancon made a PR to EG to get support for all LG API functions
  2. Easy to join the LG Network of packages



@SohamTamba, SohamTamba

  • Breadth First Search
  • Floyd Warshall All Pairs Shortest Paths

Grand Unified Theory of Parallel Algorithms

  1. Parallel Graph Algorithms are complicated, hardware $\times$ data complexity $\times$ application
  2. Data Layout cirtical for performance
  3. Not all algorithms are optimal on the same data layout

We need a unified theory of parallel resources and algorithm selection looking to DiffEQ.jl for guidance (2.0 roadmap).

Automatically reason about interactions between graph type, graph data, and compute resources to choose best algorithm available.

Ecosystem Integrations

  1. Interaction between JuliaGraphs and JuliaOpt ecosystems
  2. Minimizing LightGraphs dependencies by extracting out optimization based algorithms
  3. GraphDataFrameBridge connects to JuliaGraphs to Dataverse
  4. Each ecosystem defines basic types in a lightweight library, but we have $\#ecosystems^2$ possible integrations. Which is better than $\#pkg^2$.

Numerical Methods

  1. Big problems from moving ARPACK out of STDLIB
  2. Even if we only rely on basic things they can break.
  3. The Julia Community must develop sustainable methods for funding Core OSS Libraries

Academic Pubs

JuliaGraphs is mature. We spent most of our time this year writing papers with LG rather than on LG.

  •     RV EH JF BS Integrating Productivity-Oriented Programming Languages with High-Performance Data Structures, HPEC 2017, Implements AbstractGraph on a C/OpenMP parallel graph toolkit
  •      RV JF BS Performance Effects of Dynamic Graph Data Structures in Community Detection Algorithms, HPEC 2018, Uses Multiple Dispatch to enable analysis of data structures
  •      Julio Hoffman Mendes et. al, Stochastic Simulation by Image Quilting of Process-based Geological Models, Computers & Geosciences, Uses LG to quilt images with high fidelity
  •      Ollin Demian Langle Chimal, Complex Network Analysis of Political Data, Uses LG to construct a temporal weighted network and apply a self developed algorithm for community detection in order to study coalition dynamics

LightGraphs.jl 1.0 Stability Plan

With the release of LightGraphs.jl v1.0 we are adopting SemVer:

  1. No breaking changes to external API before 2.0
  2. Any script that runs now and does not depend on internal implementations, will continue to run.
  3. Any additional features will get a X.Y+1.0 version bump


  1. If a function computes A solution to a problem then we don't guarantee you will always get the same solution to the problem (ex. BFS)
  2. New interfaces still being refined are separated off in LightGraphs.Experimental currently graph isomorphism.


shipping it

  1. Good year for graphs in Julia
  2. 1.0 is out
  3. Hackathon tomorrow


You can find us on

  • github.com/JuliaGraphs: issues and PRs
  • Discourse: help from the broader community
  • Slack #graphs channel: chat and commentary
  • twitter.com/@fairbanksjp: hot takes.